**Input**
+++
# Crystal structure (calculated, machine-learned potential, ±3 kJ/mol per atom)

Cs2SbF5
Space group Cmcm (No. 63), 32 atoms in the conventional cell
Cell: a = 6.575 Å, b = 14.100 Å, c = 7.092 Å
Cs ×4 at 0.0000 0.7603 0.2500; neighbours 12 F at 3.08–3.55 Å
Cs ×4 at 0.5000 0.9416 0.2500; neighbours 9 F at 2.91–3.36 Å
Sb ×4 at 0.5000 0.5881 0.2500; neighbours 5 F at 1.95–2.07 Å
F ×16 at 0.7232 0.6151 0.0506; neighbours 1 Sb at 2.07 Å, 4 Cs at 2.91–3.36 Å
F ×4 at 0.5000 0.7263 0.2500; neighbours 1 Sb at 1.95 Å, 5 Cs at 3.04–3.55 Å
Volume 164.4 Å³ per formula unit, formation energy -2168 kJ/mol
+++

**To do**
Copy the lines before this exactly.

**Result**
# Crystal structure (calculated, machine-learned potential, ±3 kJ/mol per atom)

Cs2SbF5
Space group Cmcm (No. 63), 32 atoms in the conventional cell
Cell: a = 6.575 Å, b = 14.100 Å, c = 7.092 Å
Cs ×4 at 0.0000 0.7603 0.2500; neighbours 12 F at 3.08–3.55 Å
Cs ×4 at 0.5000 0.9416 0.2500; neighbours 9 F at 2.91–3.36 Å
Sb ×4 at 0.5000 0.5881 0.2500; neighbours 5 F at 1.95–2.07 Å
F ×16 at 0.7232 0.6151 0.0506; neighbours 1 Sb at 2.07 Å, 4 Cs at 2.91–3.36 Å
F ×4 at 0.5000 0.7263 0.2500; neighbours 1 Sb at 1.95 Å, 5 Cs at 3.04–3.55 Å
Volume 164.4 Å³ per formula unit, formation energy -2168 kJ/mol